How many lines below contain "InGaO3"?

Crystal structures (calculated, machine-learned potential, ±3 kJ/mol per atom)

AlFeO3
Space group Pnma (No. 62), 20 atoms in the conventional cell
Cell: a = 4.961 Å, b = 7.690 Å, c = 4.934 Å
Al ×4 at 0.4856 0.7500 0.4850
Fe ×4 at 0.0000 0.5000 0.5000
O ×8 at 0.8353 0.4193 0.1577
O ×4 at 0.8660 0.2500 0.6442
Volume 47.0 Å³ per formula unit, formation energy -1153 kJ/mol

AlFeO3
Space group Pna2_1 (No. 33), 20 atoms in the conventional cell
Cell: a = 5.056 Å, b = 4.885 Å, c = 7.151 Å
Al ×4 at 0.9828 0.9997 0.2955
Fe ×4 at 0.5457 0.0079 0.5248
O ×4 at 0.4302 0.6290 0.5532
O ×4 at 0.2747 0.1988 0.3807
O ×4 at 0.3569 0.1619 0.7457
Volume 44.2 Å³ per formula unit, formation energy -1215 kJ/mol

Al2FeO4
Space group R3m (No. 160), 168 atoms in the conventional cell
Cell: a = 5.728 Å, c = 56.515 Å
Al ×9 at 0.1702 0.8298 0.2084
Al ×9 at 0.8353 0.1647 0.2923
Al ×9 at 0.5000 0.5000 0.3747
Al ×3 at 0.6667 0.3333 0.2384
Al ×3 at 0.6667 0.3333 0.3334
Al ×9 at 0.1690 0.8310 0.4578
Al ×3 at 0.3333 0.6667 0.4161
Al ×3 at 0.6667 0.3333 0.4889
Fe ×3 at 0.6667 0.3333 0.1772
Fe ×3 at 0.3333 0.6667 0.2611
Fe ×3 at 0.3333 0.6667 0.1667
Fe ×3 at 0.0000 0.0000 0.2511
Fe ×3 at 0.0000 0.0000 0.3442
Fe ×3 at 0.6667 0.3333 0.4266
Fe ×3 at 0.3333 0.6667 0.3219
Fe ×3 at 0.0000 0.0000 0.4064
O ×9 at 0.0280 0.5140 0.1906
O ×3 at 0.3333 0.6667 0.2262
O ×9 at 0.6917 0.8459 0.2751
O ×9 at 0.8386 0.1614 0.2268
O ×3 at 0.0000 0.0000 0.3099
O ×3 at 0.0000 0.0000 0.1887
O ×9 at 0.3745 0.1873 0.3556
O ×9 at 0.5233 0.4767 0.3113
O ×3 at 0.6667 0.3333 0.2710
O ×3 at 0.6667 0.3333 0.3919
O ×9 at 0.0427 0.5213 0.4382
O ×9 at 0.1865 0.8135 0.3944
O ×3 at 0.3333 0.6667 0.3577
O ×3 at 0.3333 0.6667 0.4752
O ×9 at 0.8339 0.1661 0.4766
O ×3 at 0.0000 0.0000 0.4425
Volume 66.9 Å³ per formula unit, formation energy -1948 kJ/mol
Same arrangement of atoms: ZnCo2O4, CoAl2O4, MnV2O4, MgAl2O4

AlFeO3
Space group P6_3/mmc (No. 194), 10 atoms in the conventional cell
Cell: a = 3.110 Å, c = 11.817 Å
Al ×2 at 0.0000 0.0000 0.0000
Fe ×2 at 0.3333 0.6667 0.2500
O ×4 at 0.6667 0.3333 0.9235
O ×2 at 0.0000 0.0000 0.7500
Volume 49.5 Å³ per formula unit, formation energy -1150 kJ/mol
Same arrangement of atoms: AlVO3, NiAlO3, CoAlO3, InGaO3

Al4Fe3O12
Space group Cm (No. 8), 76 atoms in the conventional cell
Cell: a = 9.580 Å, b = 5.790 Å, c = 13.816 Å, β = 91.88 °
Al ×2 at 0.1546 0.0000 0.9571
Al ×2 at 0.4984 0.0000 0.6202
Al ×2 at 0.8255 0.0000 0.2953
Al ×2 at 0.5018 0.0000 0.9942
Al ×2 at 0.1715 0.0000 0.3338
Al ×2 at 0.9988 0.0000 0.5097
Al ×2 at 0.1740 0.0000 0.7160
Al ×2 at 0.8456 0.0000 0.0346
Fe ×4 at 0.4123 0.2565 0.8255
Fe ×4 at 0.7491 0.2508 0.5030
Fe ×4 at 0.5832 0.7521 0.1650
O ×2 at 0.3338 0.0000 0.9202
O ×2 at 0.6697 0.0000 0.5734
O ×2 at 0.0026 0.0000 0.2555
O ×2 at 0.4842 0.0000 0.7497
O ×2 at 0.8435 0.0000 0.4236
O ×2 at 0.1548 0.0000 0.0903
O ×4 at 0.5660 0.2434 0.9177
O ×4 at 0.4180 0.7455 0.5737
O ×4 at 0.7339 0.7457 0.2579
O ×4 at 0.2608 0.7493 0.7556
O ×4 at 0.5973 0.7125 0.4279
O ×4 at 0.4317 0.2443 0.0779
O ×2 at 0.8411 0.0000 0.9070
O ×2 at 0.1611 0.0000 0.5889
O ×2 at 0.5147 0.0000 0.2247
O ×2 at 0.0060 0.0000 0.7578
O ×2 at 0.3170 0.0000 0.4277
O ×2 at 0.6698 0.0000 0.0737
Volume 191.5 Å³ per formula unit, formation energy -4167 kJ/mol

AlFe3O6
Space group P-3m1 (No. 164), 40 atoms in the conventional cell
Cell: a = 5.837 Å, c = 14.369 Å
Al ×2 at 0.3333 0.6667 0.4531
Al ×2 at 0.0000 0.0000 0.1301
Fe ×3 at 0.5000 0.5000 0.0000
Fe ×6 at 0.1703 0.8297 0.6687

1